Meet Sydney University in Brisbane
Scholarships Workshop and Information Evening - Wednesday 24 July 2019, 4:30-5:45pm, Scholarships and accommodation workshop 6:00-8:00pm. Join us at our upcoming information evening in Brisbane and discover the Sydney Undergraduate Experience for yourself. Registrations: .
QTAC Key Dates
QTAC’s admissions period runs from the beginning of August 2019 to the end of June 2021. The cost will be $44 which includes three changes of preferences.
1 August: Applications for 2020 open
28 September: Early closing date some courses
28 September: Scholarship Applications due
October: Submit EAS and supporting documents
15 November: First offer round Year 12
14 December: OP’s released
23 December: Offer Round
7 January: Last day to change preference
15 January: Offer Round
Year 12 students will receive their QTAC course guide and instructions about how to apply through QTAC during this term. Whether or not they are applying to QTAC, each Year 12 student will also meet with Ms Johnston, Careers Counsellor, on an individual basis to discuss their post year 12 options.
The University of Queensland
The UQ situational judgement test for the Bachelor of Veterinary Science (Honours) are scheduled in August, October and November 2019. Registration will remain open until the day before the scheduled November exam date.
University Open Days: These dates are available on the POD
Australian Catholic University: Community Achiever’s Program (CAP)
The program offers future students who are active in their community early entry to their undergraduate course of choice. Applications for 2020 close 30 July 2019.
UQ International High School Students Showcase for Years 11 and 12 International high school students: 2 Oct (Monday), 9:00am-3:30pm at UQ St Lucia campus.
____________
## Enthalpies of isomers, calculated (isolated molecules, 298.15 K)

### C4H3N3O4S (±0.2 kcal/mol)

| isomer | enthalpy above the lowest of these (kcal/mol) |
| --- | --- |
| O=C(O)/C(=N\O)c1snnc1O | 4.1 |
| O=C(O)/C(=N/O)c1snnc1O | 0.0 |

### C8H16BNO3S (±0.2 kcal/mol)

| isomer | enthalpy above the lowest of these (kcal/mol) |
| --- | --- |
| N[C@@H]1SCCC[C@@H]2O[C@@H](B(O)O)C[C@@H]21 | 4.5 |
| N[C@@H]1SCCC[C@@H]2O[C@H](B(O)O)C[C@@H]21 | 1.3 |
| N[C@@H]1SCCC[C@@H]2O[C@@H](B(O)O)C[C@H]21 | 0.4 |
| N[C@@H]1SCCC[C@@H]2O[C@H](B(O)O)C[C@H]21 | 0.0 |

### C7H17N5S (±0.2 kcal/mol)

| isomer | enthalpy above the lowest of these (kcal/mol) |
| --- | --- |
| NCN1CCC[C@@]2(NN)SCN[C@H]12 | 1.9 |
| NCN1CCC[C@@]2(NN)SCN[C@@H]12 | 0.0 |

### C8H18N4O2S (±0.7 kcal/mol)

| isomer | enthalpy above the lowest of these (kcal/mol) |
| --- | --- |
| NCCO[C@@H]1ON[C@@H]2CC[C@@H](NN)S[C@H]12 | 47.3 |
| CN1C[C@@H](S(N)(=O)=O)[C@@H]2CCC[C@@]21NN | 0.0 |

### C9H15NO (±0.2 kcal/mol)

| isomer | enthalpy above the lowest of these (kcal/mol) |
| --- | --- |
| C1C[C@@H]2[C@@H]3CNC[C@H]3O[C@H]2C1 | 33.9 |
| C1C[C@@H]2[C@@H]3CNC[C@H]3O[C@@H]2C1 | 12.4 |
| C1C[C@@H]2[C@@H]3CNC[C@@H]3O[C@H]2C1 | 10.1 |
| C1C[C@@H]2[C@@H]3CNC[C@@H]3O[C@@H]2C1 | 0.0 |

### C11H14N4O3S2 (±0.3 kcal/mol)

| isomer | enthalpy above the lowest of these (kcal/mol) |
| --- | --- |
| CSc1nc([C@@H](O)c2scc(N(C)C)c2/C=N\O)no1 | 3.4 |
| CSc1nc([C@@H](O)c2scc(N(C)C)c2/C=N/O)no1 | 0.0 |

### C9H11F3OS (±0.6 kcal/mol)

| isomer | enthalpy above the lowest of these (kcal/mol) |
| --- | --- |
| C=CC/C=C\S[C@@H](C=C)OC(F)(F)F | 1.1 |
| C=CC[C@@H](C=C)S/C=C\OC(F)(F)F | 0.0 |

### C12H15NO2 (±0.7 kcal/mol)

| isomer | enthalpy above the lowest of these (kcal/mol) |
| --- | --- |
| O=C(CC1CC1)NCOc1ccccc1 | 31.2 |
| Cc1ccc(CC(=O)NC[C@@H]2CO2)cc1 | 28.7 |
| C=CCC(=O)NCc1ccc(OC)cc1 | 28.7 |
| C=C(C)CNC(=O)COc1ccccc1 | 24.4 |
| C=C(C)CC(=O)NCOc1ccccc1 | 20.6 |
| CC(=O)CNC(=O)CCc1ccccc1 | 2.0 |
| CC(=O)CC(=O)NCCc1ccccc1 | 0.7 |
| CC(=O)CNC(=O)Cc1ccc(C)cc1 | 0.0 |
____________
QUT International high school day
We welcome all international high school students who are currently studying Year 11 or 12. Gardens Point campus on Monday 21 October 2019 (student free day). Register
Year 12 students are invited to participate in our for admission in 2020. UNE's Early Entry application process is fully online, it’s free to apply and you can submit your Early Entry applications now.
Griffith University
Griffith university has developed a website to assist you to decide on a study pathway:
Scholarships in Australia:
QUT Match My Skills
Looking for some inspiration on what to study?
VTAC December Offers
VTAC recently announced that from this year onward, domestic applicants will have the opportunity to receive offers via the VTAC system in December, shortly after the release of results. Queensland is the only state other than Victoria that will participate in this new December round. .
From a University of Melbourne perspective, applicants will be considered for offers in all courses for the December round.
Elizabeth Johnston